Copy the lines further down exactly.

/*
# Rb2LiOs2O6 polymorphs (computed, machine-learned potential, ±7 meV/atom)

1) R-3, 146.3 Å³ per formula unit, energy above the lowest 50 meV/atom; a = 5.558 Å, c = 16.400 Å
   Rb (0.333, 0.667, 0.787): 9 O at 2.65–3.15 Å
   Li (0.667, 0.333, 0.833): 6 O at 2.23 Å
   Os (0.333, 0.667, 0.998): 6 O at 1.99–2.01 Å
   O (0.992, 0.543, 0.929): 2 Os at 1.99–2.01 Å, 1 Li at 2.23 Å, 3 Rb at 2.65–3.15 Å

2) R-3, 157.3 Å³ per formula unit, energy above the lowest 0 meV/atom; a = 5.327 Å, c = 19.201 Å
   Rb (0.000, 0.000, 0.156): 6 O at 2.74–2.91 Å
   Li (0.667, 0.333, 0.333): 6 O at 2.17 Å
   Os (0.333, 0.667, 0.002): 6 O at 2.00 Å
   O (0.670, 0.977, 0.279): 2 Os at 2.00 Å, 1 Li at 2.17 Å, 2 Rb at 2.74–2.91 Å

3) R3, 170.0 Å³ per formula unit, energy above the lowest 191 meV/atom; a = 5.532 Å, c = 19.238 Å
   Rb (0.667, 0.333, 0.270): 9 O at 2.56–3.11 Å
   Rb (0.000, 0.000, 0.140): 9 O at 2.80–3.75 Å
   Li (0.667, 0.333, 0.107): 3 O at 1.96 Å
   Os (0.333, 0.667, 0.321): 6 O at 1.96–2.03 Å
   Os (0.000, 0.000, 0.328): 6 O at 1.97–2.06 Å
   O (0.987, 0.595, 0.050): 1 Li at 1.96 Å, 2 Os at 2.03–2.06 Å, 3 Rb at 2.80–3.75 Å
   O (0.675, 0.799, 0.266): 2 Os at 1.96 Å, 3 Rb at 2.56–2.98 Å

---

# Rb3Os polymorphs (±3 kJ/mol)

a) Fm-3m, 165.3 Å³ per formula unit, energy above the lowest 0.0 kJ/mol; a = 8.711 Å
   Rb (0.250, 0.750, 0.750): 10 Rb at 3.77–4.36 Å, 4 Os at 3.77 Å
   Rb (0.500, 0.000, 0.000): 8 Rb at 3.77 Å, 6 Os at 4.36 Å
   Os (0.000, 0.000, 0.000): 14 Rb at 3.77–4.36 Å

b) C2/m, 164.2 Å³ per formula unit, energy above the lowest 0.0 kJ/mol; a = 10.629 Å, b = 6.161 Å, c = 6.134 Å, β = 125.1 °
   Rb (0.751, 0.000, 0.751): 4 Os at 3.75–3.77 Å, 10 Rb at 3.76–4.36 Å
   Rb (0.500, 0.000, 0.000): 8 Rb at 3.76 Å, 6 Os at 4.35 Å
   Os (0.500, 0.500, 0.500): 14 Rb at 3.75–4.35 Å

c) Pm-3m, 182.1 Å³ per formula unit, energy above the lowest 13.0 kJ/mol; a = 5.668 Å
   Rb (0.500, 0.000, 0.000): 4 Os at 4.01 Å, 8 Rb at 4.01 Å
   Os (0.500, 0.500, 0.500): 12 Rb at 4.01 Å

---

# Ti2ReOs polymorphs (±7 meV/atom)

1) Fm-3m, 58.8 Å³ per formula unit, energy above the lowest 4 meV/atom; a = 6.174 Å
   Ti (0.250, 0.750, 0.250): 4 Os at 2.67 Å, 4 Re at 2.67 Å, 6 Ti at 3.09 Å
   Re (0.000, 0.000, 0.500): 8 Ti at 2.67 Å, 6 Os at 3.09 Å
   Os (0.500, 0.000, 0.500): 8 Ti at 2.67 Å, 6 Re at 3.09 Å
2) P4/mmm, 58.9 Å³ per formula unit, energy above the lowest 0 meV/atom; a = 3.084 Å, c = 6.193 Å
   Ti (0.000, 0.000, 0.249): 4 Os at 2.67 Å, 4 Re at 2.68 Å, 6 Ti at 3.08–3.11 Å
   Re (0.500, 0.500, 0.500): 8 Ti at 2.68 Å, 4 Re at 3.08 Å, 2 Os at 3.10 Å
   Os (0.500, 0.500, 0.000): 8 Ti at 2.67 Å, 4 Os at 3.08 Å, 2 Re at 3.10 Å

---

# Crystal structure (±1.2 kcal/mol per atom)

### LaOs2Rh
Space group Fm-3m (No. 225), 16 atoms in the conventional cell
Cell: a = 6.542 Å
La ×4 at 0.0000 0.5000 0.5000; neighbours 8 Os at 2.83 Å, 6 Rh at 3.27 Å, 12 La at 4.63 Å
Os ×8 at 0.2500 0.2500 0.2500; neighbours 4 Rh at 2.83 Å, 4 La at 2.83 Å, 6 Os at 3.27 Å
Rh ×4 at 0.0000 0.0000 0.5000; neighbours 8 Os at 2.83 Å, 6 La at 3.27 Å
Volume 70.0 Å³ per formula unit, formation energy 78 kcal/mol
Same arrangement of atoms: LiLuPd2, DyErRu2

---

# RuOsAl2 polymorphs (±0.6 kcal/mol)

A) P4/mmm, 53.3 Å³ per formula unit, energy above the lowest 0.0 kcal/mol; a = 4.229 Å, c = 2.979 Å
   Al (0.000, 0.500, 0.000): 4 Ru at 2.59 Å, 4 Os at 2.59 Å, 6 Al at 2.98 Å
   Os (0.000, 0.000, 0.500): 8 Al at 2.59 Å, 2 Os at 2.98 Å, 4 Ru at 2.99 Å
*/

# Rb2LiOs2O6 polymorphs (computed, machine-learned potential, ±7 meV/atom)

1) R-3, 146.3 Å³ per formula unit, energy above the lowest 50 meV/atom; a = 5.558 Å, c = 16.400 Å
   Rb (0.333, 0.667, 0.787): 9 O at 2.65–3.15 Å
   Li (0.667, 0.333, 0.833): 6 O at 2.23 Å
   Os (0.333, 0.667, 0.998): 6 O at 1.99–2.01 Å
   O (0.992, 0.543, 0.929): 2 Os at 1.99–2.01 Å, 1 Li at 2.23 Å, 3 Rb at 2.65–3.15 Å

2) R-3, 157.3 Å³ per formula unit, energy above the lowest 0 meV/atom; a = 5.327 Å, c = 19.201 Å
   Rb (0.000, 0.000, 0.156): 6 O at 2.74–2.91 Å
   Li (0.667, 0.333, 0.333): 6 O at 2.17 Å
   Os (0.333, 0.667, 0.002): 6 O at 2.00 Å
   O (0.670, 0.977, 0.279): 2 Os at 2.00 Å, 1 Li at 2.17 Å, 2 Rb at 2.74–2.91 Å

3) R3, 170.0 Å³ per formula unit, energy above the lowest 191 meV/atom; a = 5.532 Å, c = 19.238 Å
   Rb (0.667, 0.333, 0.270): 9 O at 2.56–3.11 Å
   Rb (0.000, 0.000, 0.140): 9 O at 2.80–3.75 Å
   Li (0.667, 0.333, 0.107): 3 O at 1.96 Å
   Os (0.333, 0.667, 0.321): 6 O at 1.96–2.03 Å
   Os (0.000, 0.000, 0.328): 6 O at 1.97–2.06 Å
   O (0.987, 0.595, 0.050): 1 Li at 1.96 Å, 2 Os at 2.03–2.06 Å, 3 Rb at 2.80–3.75 Å
   O (0.675, 0.799, 0.266): 2 Os at 1.96 Å, 3 Rb at 2.56–2.98 Å

---

# Rb3Os polymorphs (±3 kJ/mol)

a) Fm-3m, 165.3 Å³ per formula unit, energy above the lowest 0.0 kJ/mol; a = 8.711 Å
   Rb (0.250, 0.750, 0.750): 10 Rb at 3.77–4.36 Å, 4 Os at 3.77 Å
   Rb (0.500, 0.000, 0.000): 8 Rb at 3.77 Å, 6 Os at 4.36 Å
   Os (0.000, 0.000, 0.000): 14 Rb at 3.77–4.36 Å

b) C2/m, 164.2 Å³ per formula unit, energy above the lowest 0.0 kJ/mol; a = 10.629 Å, b = 6.161 Å, c = 6.134 Å, β = 125.1 °
   Rb (0.751, 0.000, 0.751): 4 Os at 3.75–3.77 Å, 10 Rb at 3.76–4.36 Å
   Rb (0.500, 0.000, 0.000): 8 Rb at 3.76 Å, 6 Os at 4.35 Å
   Os (0.500, 0.500, 0.500): 14 Rb at 3.75–4.35 Å

c) Pm-3m, 182.1 Å³ per formula unit, energy above the lowest 13.0 kJ/mol; a = 5.668 Å
   Rb (0.500, 0.000, 0.000): 4 Os at 4.01 Å, 8 Rb at 4.01 Å
   Os (0.500, 0.500, 0.500): 12 Rb at 4.01 Å

---

# Ti2ReOs polymorphs (±7 meV/atom)

1) Fm-3m, 58.8 Å³ per formula unit, energy above the lowest 4 meV/atom; a = 6.174 Å
   Ti (0.250, 0.750, 0.250): 4 Os at 2.67 Å, 4 Re at 2.67 Å, 6 Ti at 3.09 Å
   Re (0.000, 0.000, 0.500): 8 Ti at 2.67 Å, 6 Os at 3.09 Å
   Os (0.500, 0.000, 0.500): 8 Ti at 2.67 Å, 6 Re at 3.09 Å
2) P4/mmm, 58.9 Å³ per formula unit, energy above the lowest 0 meV/atom; a = 3.084 Å, c = 6.193 Å
   Ti (0.000, 0.000, 0.249): 4 Os at 2.67 Å, 4 Re at 2.68 Å, 6 Ti at 3.08–3.11 Å
   Re (0.500, 0.500, 0.500): 8 Ti at 2.68 Å, 4 Re at 3.08 Å, 2 Os at 3.10 Å
   Os (0.500, 0.500, 0.000): 8 Ti at 2.67 Å, 4 Os at 3.08 Å, 2 Re at 3.10 Å

---

# Crystal structure (±1.2 kcal/mol per atom)

### LaOs2Rh
Space group Fm-3m (No. 225), 16 atoms in the conventional cell
Cell: a = 6.542 Å
La ×4 at 0.0000 0.5000 0.5000; neighbours 8 Os at 2.83 Å, 6 Rh at 3.27 Å, 12 La at 4.63 Å
Os ×8 at 0.2500 0.2500 0.2500; neighbours 4 Rh at 2.83 Å, 4 La at 2.83 Å, 6 Os at 3.27 Å
Rh ×4 at 0.0000 0.0000 0.5000; neighbours 8 Os at 2.83 Å, 6 La at 3.27 Å
Volume 70.0 Å³ per formula unit, formation energy 78 kcal/mol
Same arrangement of atoms: LiLuPd2, DyErRu2

---

# RuOsAl2 polymorphs (±0.6 kcal/mol)

A) P4/mmm, 53.3 Å³ per formula unit, energy above the lowest 0.0 kcal/mol; a = 4.229 Å, c = 2.979 Å
   Al (0.000, 0.500, 0.000): 4 Ru at 2.59 Å, 4 Os at 2.59 Å, 6 Al at 2.98 Å
   Os (0.000, 0.000, 0.500): 8 Al at 2.59 Å, 2 Os at 2.98 Å, 4 Ru at 2.99 Å